Material.
=====
# Relaxed crystal structure (calculated, machine-learned potential, ±0.05 eV per atom)

SrHgSn
Space group P6_3mc (No. 186), 6 atoms in the conventional cell
Cell: a = 4.876 Å, c = 8.089 Å
Sr ×2 at 0.0000 0.0000 0.7529; neighbours 6 Hg at 3.26–3.70 Å, 6 Sn at 3.31–3.64 Å, 2 Sr at 4.04 Å
Sn ×2 at 0.6667 0.3333 0.9674; neighbours 4 Hg at 2.89–3.38 Å, 6 Sr at 3.31–3.64 Å
Hg ×2 at 0.6667 0.3333 0.5499; neighbours 4 Sn at 2.89–3.38 Å, 6 Sr at 3.26–3.70 Å
Volume 83.3 Å³ per formula unit, formation energy -2.01 eV per formula unit
Same arrangement of atoms: CaHgSn


Relaxed crystal structures (computed, ±5 kJ/mol per atom)

### Sm4Pd4Si3
Space group C2/c (No. 15), 44 atoms in the conventional cell
Cell: a = 20.899 Å, b = 5.564 Å, c = 7.867 Å, β = 109.50 °
Sm ×8 at 0.6701 0.8764 0.3956; neighbours 7 Pd at 3.00–3.31 Å, 5 Si at 3.01–3.49 Å, 6 Sm at 3.49–4.17 Å
Sm ×8 at 0.5668 0.3647 0.1663; neighbours 5 Pd at 2.96–3.09 Å, 5 Si at 2.97–3.38 Å, 7 Sm at 3.46–4.21 Å
Si ×8 at 0.6703 0.6191 0.0501; neighbours 4 Pd at 2.44–2.55 Å, 6 Sm at 2.97–3.49 Å
Si ×4 at 0.5000 0.1579 0.7500; neighbours 4 Pd at 2.61–2.65 Å, 8 Sm at 3.17–3.38 Å
Pd ×8 at 0.5652 0.8724 0.0147; neighbours 3 Si at 2.55–2.65 Å, 6 Sm at 2.96–3.07 Å, 1 Pd at 3.01 Å
Pd ×8 at 0.7762 0.1437 0.6939; neighbours 3 Si at 2.44–2.53 Å, 6 Sm at 3.03–3.31 Å, 3 Pd at 3.11–3.22 Å
Volume 215.6 Å³ per formula unit, formation energy -1013 kJ/mol

---

### SmPd2Si2
Space group I4/mmm (No. 139), 10 atoms in the conventional cell
Cell: a = 4.141 Å, c = 9.928 Å
Sm ×2 at 0.0000 0.0000 0.0000; neighbours 10 Si at 3.15–3.79 Å, 8 Pd at 3.23 Å, 4 Sm at 4.14 Å
Si ×4 at 0.5000 0.5000 0.1181; neighbours 1 Si at 2.35 Å, 4 Pd at 2.45 Å, 5 Sm at 3.15–3.79 Å
Pd ×4 at 0.5000 0.0000 0.2500; neighbours 4 Si at 2.45 Å, 4 Pd at 2.93 Å, 4 Sm at 3.23 Å
Volume 85.1 Å³ per formula unit, formation energy -472 kJ/mol
Same arrangement of atoms: DyNi2Ge2, UCu2Si2, ThNi2Ge2, NpFe2Si2


## Mg6ZnB polymorphs (calculated, ±7 meV/atom)

A) Amm2, 153.2 Å³ per formula unit, energy above the lowest 0 meV/atom
   Mg: 2 B at 2.55 Å, 10 Mg at 2.92–3.39 Å, 1 Zn at 2.98 Å
   Mg: 2 B at 2.40 Å, 10 Mg at 2.87–3.38 Å
   Mg: 1 B at 2.60 Å, 2 Zn at 2.70 Å, 9 Mg at 2.87–3.38 Å
   Mg: 2 Zn at 2.86 Å, 10 Mg at 3.01–3.39 Å
   Zn: 8 Mg at 2.70–2.98 Å
   B: 8 Mg at 2.40–2.60 Å
B) Amm2, 153.4 Å³ per formula unit, energy above the lowest 38 meV/atom
   Mg: 1 B at 2.42 Å, 8 Mg at 2.94–3.14 Å, 2 Zn at 3.08–3.11 Å
   Mg: 2 B at 2.69 Å, 9 Mg at 2.95–3.39 Å
   Mg: 2 Zn at 2.69 Å, 8 Mg at 2.95–3.24 Å
   Mg: 2 B at 2.52 Å, 2 Zn at 2.75 Å, 8 Mg at 2.94–3.39 Å
   Zn: 8 Mg at 2.69–3.11 Å
   B: 8 Mg at 2.42–2.69 Å
=====

Request.
Write out the material above again, unchanged.

Reply.
# Relaxed crystal structure (calculated, machine-learned potential, ±0.05 eV per atom)

SrHgSn
Space group P6_3mc (No. 186), 6 atoms in the conventional cell
Cell: a = 4.876 Å, c = 8.089 Å
Sr ×2 at 0.0000 0.0000 0.7529; neighbours 6 Hg at 3.26–3.70 Å, 6 Sn at 3.31–3.64 Å, 2 Sr at 4.04 Å
Sn ×2 at 0.6667 0.3333 0.9674; neighbours 4 Hg at 2.89–3.38 Å, 6 Sr at 3.31–3.64 Å
Hg ×2 at 0.6667 0.3333 0.5499; neighbours 4 Sn at 2.89–3.38 Å, 6 Sr at 3.26–3.70 Å
Volume 83.3 Å³ per formula unit, formation energy -2.01 eV per formula unit
Same arrangement of atoms: CaHgSn


Relaxed crystal structures (computed, ±5 kJ/mol per atom)

### Sm4Pd4Si3
Space group C2/c (No. 15), 44 atoms in the conventional cell
Cell: a = 20.899 Å, b = 5.564 Å, c = 7.867 Å, β = 109.50 °
Sm ×8 at 0.6701 0.8764 0.3956; neighbours 7 Pd at 3.00–3.31 Å, 5 Si at 3.01–3.49 Å, 6 Sm at 3.49–4.17 Å
Sm ×8 at 0.5668 0.3647 0.1663; neighbours 5 Pd at 2.96–3.09 Å, 5 Si at 2.97–3.38 Å, 7 Sm at 3.46–4.21 Å
Si ×8 at 0.6703 0.6191 0.0501; neighbours 4 Pd at 2.44–2.55 Å, 6 Sm at 2.97–3.49 Å
Si ×4 at 0.5000 0.1579 0.7500; neighbours 4 Pd at 2.61–2.65 Å, 8 Sm at 3.17–3.38 Å
Pd ×8 at 0.5652 0.8724 0.0147; neighbours 3 Si at 2.55–2.65 Å, 6 Sm at 2.96–3.07 Å, 1 Pd at 3.01 Å
Pd ×8 at 0.7762 0.1437 0.6939; neighbours 3 Si at 2.44–2.53 Å, 6 Sm at 3.03–3.31 Å, 3 Pd at 3.11–3.22 Å
Volume 215.6 Å³ per formula unit, formation energy -1013 kJ/mol

---

### SmPd2Si2
Space group I4/mmm (No. 139), 10 atoms in the conventional cell
Cell: a = 4.141 Å, c = 9.928 Å
Sm ×2 at 0.0000 0.0000 0.0000; neighbours 10 Si at 3.15–3.79 Å, 8 Pd at 3.23 Å, 4 Sm at 4.14 Å
Si ×4 at 0.5000 0.5000 0.1181; neighbours 1 Si at 2.35 Å, 4 Pd at 2.45 Å, 5 Sm at 3.15–3.79 Å
Pd ×4 at 0.5000 0.0000 0.2500; neighbours 4 Si at 2.45 Å, 4 Pd at 2.93 Å, 4 Sm at 3.23 Å
Volume 85.1 Å³ per formula unit, formation energy -472 kJ/mol
Same arrangement of atoms: DyNi2Ge2, UCu2Si2, ThNi2Ge2, NpFe2Si2


## Mg6ZnB polymorphs (calculated, ±7 meV/atom)

A) Amm2, 153.2 Å³ per formula unit, energy above the lowest 0 meV/atom
   Mg: 2 B at 2.55 Å, 10 Mg at 2.92–3.39 Å, 1 Zn at 2.98 Å
   Mg: 2 B at 2.40 Å, 10 Mg at 2.87–3.38 Å
   Mg: 1 B at 2.60 Å, 2 Zn at 2.70 Å, 9 Mg at 2.87–3.38 Å
   Mg: 2 Zn at 2.86 Å, 10 Mg at 3.01–3.39 Å
   Zn: 8 Mg at 2.70–2.98 Å
   B: 8 Mg at 2.40–2.60 Å
B) Amm2, 153.4 Å³ per formula unit, energy above the lowest 38 meV/atom
   Mg: 1 B at 2.42 Å, 8 Mg at 2.94–3.14 Å, 2 Zn at 3.08–3.11 Å
   Mg: 2 B at 2.69 Å, 9 Mg at 2.95–3.39 Å
   Mg: 2 Zn at 2.69 Å, 8 Mg at 2.95–3.24 Å
   Mg: 2 B at 2.52 Å, 2 Zn at 2.75 Å, 8 Mg at 2.94–3.39 Å
   Zn: 8 Mg at 2.69–3.11 Å
   B: 8 Mg at 2.42–2.69 Å